=====
Heats of reaction (calculated, isolated molecules, 298.15 K, ±4 kJ/mol)

reaction                                                                                      type                                             heat of reaction (kJ/mol)  ΔG (kJ/mol)  log10 K
C#CC(NC(=O)c1ccccc1)OC(C)=O + C -> C#CC(NC=O)OC(C)=O + Cc1ccccc1                              exchange of groups with methane                  38.5                       24.4         -4.3
C#CC(NC(=O)c1ccccc1)OC(C)=O + ClCl -> C#CC(NC(=O)c1ccc(Cl)cc1)OC(C)=O + Cl                    chlorination of the aromatic ring                -122.2                     -119.4       20.9
C#CC(NC(=O)c1ccccc1)OC(C)=O + ClCl -> C#CC(NC(=O)c1ccccc1)OC(=O)CCl + Cl                      chlorination of a saturated carbon               -95.9                      -91.4        16.0
C#CC(NC(=O)c1ccccc1)OC(C)=O + O -> C#CC(O)NC(=O)c1ccccc1 + CC(=O)O                            hydrolysis of the C(=O)-O bond                   0.8                        -6.2         1.1
C#CC(NC(=O)c1ccccc1)OC(C)=O + O[N+](=O)[O-] -> C#CC(NC(=O)c1cccc([N+](=O)[O-])c1)OC(C)=O + O  nitration of the aromatic ring with nitric acid  -119.7                     -114.1       20.0
C#CC(NC(=O)c1ccccc1)OC(C)=O + ClCl -> C#CC(Cl)(NC(=O)c1ccccc1)OC(C)=O + Cl                    chlorination of a saturated carbon               -87.0                      -82.7        14.5
C#CC(NC(=O)c1ccccc1)OC(C)=O + ClCl -> C#CC(NC(=O)c1ccccc1Cl)OC(C)=O + Cl                      chlorination of the aromatic ring                -109.3                     -105.8       18.5
C#CC(NC(=O)c1ccccc1)OC(C)=O + [H][H] -> C=CC(NC(=O)c1ccccc1)OC(C)=O                           hydrogenation of the C#C bond to C=C             -186.2                     -149.1       26.1
=====

Write out the line above that has "-109.3".

C#CC(NC(=O)c1ccccc1)OC(C)=O + ClCl -> C#CC(NC(=O)c1ccccc1Cl)OC(C)=O + Cl                      chlorination of the aromatic ring                -109.3                     -105.8       18.5

People will try and tell you the right way to do just about everything in college. From how to study and eat, to who to date and hang out with, opinions are always present. This doesn't mean you have to listen to them, especially advice about dating. College is the time for experimentation, for dating and trying out different types of relationships. Freshman year, especially, it seems ridiculous to seriously date anyone. So what happens if you fall in love? Is it wrong? I write this letter to you.
Dear College Freshman girl who has fallen for a boy,
I know that you're scared. I say this because I've been there. And when I went through it, I looked for some type of article that would tell me if it was all going to be worth it. Is it too soon to fall in love? Should I have a boyfriend freshman year?
The truth is-- I can't tell you if it's going to work out or not. College is all about growth and finding yourself, and sometimes you need to be alone to find out those things about yourself.
At the same time, I know what it's like to meet a boy and feel like it's fate that you've meet. You can't help when a person walks into your life. I also know it's impossible to convince yourself to deny how you feel about someone. Sometimes you meet a person who is there to teach you things about yourself you wouldn't have been able to learn alone.
My freshman year boyfriend and I had a whirlwind of a relationship that I will never forget. Now, as a sophomore and after dating a year, we decided together it was better if we didn't date anymore. But that doesn't mean I regret the time we had together. We both grew so much freshman year and reached a place where we both needed to experience college as single people. We didn't end on bad terms--sometimes people just grow apart and that's okay. I'm excited to learn so much more about myself, and will do so by not having a boyfriend in college.
Do I think my ex and I rushed into a relationship? Maybe. Maybe not. I can't go back and wish we met a year later because maybe the people we are now wouldn't be right for each other.
Just remember this-- People are going to judge you and tell you it's too soon to have a boyfriend in college. They are going to say the same things to you they said to me, and I didn't listen and I don't regret it.
Follow your heart. My mom always told me it's better to have loved and lost than to have never loved at all. You'll always wonder what could have been someday if you don't try.
The girl who's been there